Further Reading

[numbers from a calculation, not part of this piece]
Relaxed crystal structures (calculated, ±0.05 eV per atom)

WN2
Space group Ima2 (No. 46), 12 atoms in the conventional cell
Cell: a = 6.018 Å, b = 8.507 Å, c = 6.017 Å
W ×4 at 0.2500 0.3750 0.1250
N ×4 at 0.2500 0.2517 0.8733
N ×4 at 0.5000 0.5000 0.1267
Volume 77.0 Å³ per formula unit, formation energy 0.41 eV per formula unit

HoInO3
Space group P6_3cm (No. 185), 30 atoms in the conventional cell
Cell: a = 6.248 Å, c = 12.197 Å
Ho ×4 at 0.6667 0.3333 0.7304
Ho ×2 at 0.0000 0.0000 0.7668
In ×6 at 0.6666 0.6666 0.9962
O ×6 at 0.6947 0.6947 0.1676
O ×6 at 0.6373 0.6373 0.8265
O ×4 at 0.6667 0.3333 0.5245
O ×2 at 0.0000 0.0000 0.9641
Volume 68.7 Å³ per formula unit, formation energy −14.64 eV per formula unit
Same arrangement of atoms: DyYO3, TmGaO3, YInO3, TmMnO3

SrAl4Si2N8O
Space group Imm2 (No. 44), 32 atoms in the conventional cell
Cell: a = 8.289 Å, b = 10.253 Å, c = 5.177 Å
Sr ×2 at 0.5000 0.0000 0.1925
Al ×8 at 0.8081 0.8336 0.5840
Si ×4 at 0.5000 0.6551 0.5894
N ×8 at 0.3370 0.2822 0.4274
N ×4 at 0.2757 0.0000 0.5329
N ×4 at 0.5000 0.6885 0.9105
O ×2 at 0.0000 0.0000 0.0264
Volume 220.0 Å³ per formula unit, formation energy −15.68 eV per formula unit

Ag32As3Te20
Space group P1 (No. 1), 55 atoms in the conventional cell
Cell: a = 9.569 Å, b = 11.822 Å, c = 12.843 Å, α = 63.69 °, β = 83.05 °, γ = 87.32 °
Ag ×1 at 0.7095 0.8507 0.0359
Ag ×1 at 0.1086 0.0026 0.1657
Ag ×1 at 0.9468 0.2964 0.7974
Ag ×1 at 0.9933 0.5245 0.8612
Ag ×1 at 0.0158 0.8600 0.0537
Ag ×1 at 0.9018 0.0286 0.8497
Ag ×1 at 0.5385 0.8324 0.4926
Ag ×1 at 0.5189 0.3825 0.7246
Ag ×1 at 0.2634 0.8718 0.8843
Ag ×1 at 0.4055 0.0468 0.2003
Ag ×1 at 0.4247 0.7250 0.0864
Ag ×1 at 0.4993 0.1690 0.6475
Ag ×1 at 0.5087 0.0929 0.4630
Ag ×1 at 0.5137 0.3514 0.4081
Ag ×1 at 0.5126 0.4700 0.1588
Ag ×1 at 0.5021 0.6303 0.7256
Ag ×1 at 0.3600 0.5975 0.9454
Ag ×1 at 0.6467 0.5997 0.5229
Ag ×1 at 0.2100 0.5170 0.1733
Ag ×1 at 0.3306 0.2558 0.2949
Ag ×1 at 0.2499 0.2287 0.5229
Ag ×1 at 0.2745 0.4538 0.8276
Ag ×1 at 0.3312 0.5874 0.5881
Ag ×1 at 0.2144 0.7192 0.7400
Ag ×1 at 0.7644 0.5081 0.7363
Ag ×1 at 0.7508 0.7679 0.6866
Ag ×1 at 0.8381 0.8334 0.4475
Ag ×1 at 0.7801 0.4497 0.2695
Ag ×1 at 0.7577 0.2138 0.4788
Ag ×1 at 0.6695 0.2454 0.2557
Ag ×1 at 0.1330 0.1081 0.9175
Ag ×1 at 0.8507 0.0683 0.0495
Te ×1 at 0.0379 0.3418 0.3603
Te ×1 at 0.0035 0.6632 0.6259
Te ×1 at 0.6753 0.0098 0.2675
Te ×1 at 0.6054 0.1082 0.8609
Te ×1 at 0.3698 0.9772 0.0184
Te ×1 at 0.4754 0.8952 0.6868
Te ×1 at 0.7036 0.6703 0.2764
Te ×1 at 0.3657 0.3108 0.0611
Te ×1 at 0.2945 0.8130 0.3897
Te ×1 at 0.2452 0.3010 0.6995
Te ×1 at 0.0749 0.6693 0.9843
Te ×1 at 0.1319 0.9810 0.6529
Te ×1 at 0.3624 0.5692 0.3244
Te ×1 at 0.0786 0.2918 0.0289
Te ×1 at 0.8438 0.9980 0.6595
Te ×1 at 0.9771 0.7249 0.3031
Te ×1 at 0.7093 0.3152 0.9630
Te ×1 at 0.9948 0.0623 0.3428
Te ×1 at 0.8084 0.3739 0.5906
Te ×1 at 0.6428 0.6698 0.9399
As ×1 at 0.2316 0.0128 0.4323
As ×1 at 0.0524 0.4937 0.4621
As ×1 at 0.7905 0.4592 0.0580
Volume 1292.9 Å³ per formula unit, formation energy 1.40 eV per formula unit

BaBiClO2
Space group I4mm (No. 107), 10 atoms in the conventional cell
Cell: a = 3.992 Å, c = 13.140 Å
Ba ×2 at 0.5000 0.5000 0.3657
Bi ×2 at 0.0000 0.0000 0.1678
Cl ×2 at 0.0000 0.0000 0.4862
O ×4 at 0.0000 0.5000 0.2402
Volume 104.7 Å³ per formula unit, formation energy −10.63 eV per formula unit
Same arrangement of atoms: BaBiBrO2, PbSbBrO2

CeNi2Si2
Space group I4/mmm (No. 139), 10 atoms in the conventional cell
-- end --

Sunday 23 September 2007

Chesed: Sphere of Mercy

Chesed (Jupiter) is the fourth of the ten sefirot, and the first of the emotive attributes within Creation.

Chesed appears in the configuration of the sefirot along the right axis, directly beneath chochmah, and corresponds in the tzelem Elokim to the "right arm.''

Chesed is associated in the soul with the desire to embrace all of Creation and bestow upon it goodness. As the expansive force which impels the soul to connect with outer reality, chesed inspires, and thus implicitly accompanies, all the other expressions of emotive force which succeed it in the soul.

Chesed is seen as the first of the creative powers emanating from Binah, the first day of creation in which God says 'let there be light'. Chesed, as Lovingkindness, signifies God's ultimate Lovingkindness in pouring his energy into creation. Chesed is therefore associated with charity and expansion.

It is balanced by Geburah (Mars), which is God's other aspect as a punisher, who takes away that which is not needed. For that reason one must love God, and also fear God.

Both these aspects are essential for creation to exist, because Chesed, expansion, without limit, leads to imbalance, simply pure substance. The limiting aspect of Geburah is also needed in order to take the raw substance of Chesed, break it down, so individual and different forms can exist. These two aspects therefore find balance in Tiphereth, Beauty, which allows creation to exist by balancing these two forces in a correct proportion.

The name of God associated with Chesed is El, the archangel that presides over it is Tzadkiel, the order of angels that resides in it are the Chasmalim ( brilliant ones ) and the mundane chakra associated with it is Jupiter.

Some other common attributes is the pictorial of a king on his throne. Sometimes also depicted as a lawgiver or peace maker. 777 Describes its attributes as The four four's of the Tarot, Amoun, Isis, Friendliness, Indra, Brahma, Wotan, Poseidon, Jupiter, Unicorn, Shamrock, Amethyst, Sapphire, The Wand, Sceptre or Crook, YHVH, Cedar, Opium, Vision of Love, Among many others.

Attempts are made to reconcile the kabbalah with the chakras of Indian mysticism. One attempt is in trying to reconcile both Chesed and Gevurah with the Vishuddha chakra, concerned with creative expression, for which both these forces are necessary, and the ethical rules of yama and niyama, the do's and do-nots of yoga.

Chesed is full of the energy of abundance. It helps you to learn how to create more from what you already have. It is a good place to go for acquiring the energy to start a new job, new school, or any new endeavor. Chesed is often perceived as very materialistic only because in today's day and age we associate abundance with money. However Chesed is much more than that. For example, health is also an important aspect of life, and Chesed can help you to acquire more of it. So if you are sick or need some kind of healing, don't forget to stop off at Chesed to amplify those healing energies within you.

# Mg14SnVO16 polymorphs (computed, machine-learned potential, ±20 kJ/mol)

A) Pm, 312.7 Å³ per formula unit, relative energy 0.0 kJ/mol; a = 4.328 Å, b = 8.497 Å, c = 8.503 Å, β = 90.3 °
   Mg: 6 O at 1.96–2.32 Å
   V: 6 O at 2.14–2.16 Å
   Sn: 6 O at 1.96–2.37 Å
   O: 4 to 6 Mg at 1.96–2.32 Å, 0 to 2 V at 2.14–2.16 Å, 0 to 2 Sn at 1.96–2.37 Å
B) P1, 313.0 Å³ per formula unit, relative energy 11.5 kJ/mol; a = 4.314 Å, b = 8.482 Å, c = 8.554 Å, α = 90.0 °, β = 90.6 °, γ = 90.1 °
   Mg: 6 O at 1.95–2.41 Å
   V: 6 O at 2.01–2.17 Å
   Sn: 6 O at 1.97–2.37 Å
   O: 4 to 6 Mg at 1.95–2.41 Å, 0 to 2 V at 2.01–2.17 Å, 0 to 2 Sn at 1.97–2.37 Å

# Relaxed crystal structures (±0.07 eV per atom)

### Li4Fe2Sn3V3O16
Space group P1 (No. 1), 28 atoms in the conventional cell
Cell: a = 6.000 Å, b = 6.005 Å, c = 9.533 Å, α = 90.08 °, β = 90.20 °, γ = 119.72 °
Li ×1 at 0.6309 0.3189 0.1070; neighbours 4 O at 1.96–2.09 Å
Li ×1 at 0.0389 0.0234 0.0110; neighbours 4 O at 1.75–2.07 Å
Li ×1 at 0.0206 0.9950 0.5011; neighbours 4 O at 1.75–2.05 Å
Li ×1 at 0.3330 0.6695 0.6023; neighbours 4 O at 1.95–2.01 Å
V ×1 at 0.3461 0.1750 0.7847; neighbours 6 O at 1.99–2.05 Å
V ×1 at 0.1763 0.3285 0.2960; neighbours 6 O at 1.91–2.19 Å
V ×1 at 0.1355 0.7851 0.2743; neighbours 6 O at 1.72–2.29 Å
Fe ×1 at 0.6556 0.3268 0.5044; neighbours 6 O at 1.98–2.18 Å
Fe ×1 at 0.3452 0.6743 0.0037; neighbours 6 O at 2.01–2.33 Å
Sn ×1 at 0.8370 0.6659 0.7857; neighbours 6 O at 2.01–2.08 Å
Sn ×1 at 0.8378 0.1753 0.7849; neighbours 6 O at 2.01–2.08 Å
Sn ×1 at 0.6535 0.8352 0.2879; neighbours 6 O at 2.03–2.10 Å
O ×1 at 0.8367 0.6709 0.4011; neighbours 1 Li at 1.94 Å, 1 V at 1.99 Å, 1 Fe at 2.05 Å, 1 Sn at 2.10 Å
O ×1 at 0.9693 0.4862 0.6559; neighbours 1 Li at 1.97 Å, 2 Sn at 2.04 Å, 1 Fe at 2.18 Å
O ×1 at 0.6747 0.3396 0.9030; neighbours 1 Li at 1.96 Å, 2 Sn at 2.04 Å, 1 V at 2.05 Å
O ×1 at 0.0052 0.0034 0.6837; neighbours 1 Li at 1.75 Å, 2 Sn at 2.01 Å, 1 V at 2.02 Å
O ×1 at 0.9992 0.9877 0.1924; neighbours 1 Li at 1.75 Å, 2 V at 1.93–2.03 Å, 1 Sn at 2.03 Å
O ×1 at 0.8456 0.1703 0.4020; neighbours 1 V at 2.00 Å, 1 Li at 2.05 Å, 1 Fe at 2.05 Å, 1 Sn at 2.06 Å
O ×1 at 0.5163 0.4805 0.6611; neighbours 1 V at 1.99 Å, 1 Li at 2.01 Å, 1 Sn at 2.05 Å, 1 Fe at 2.13 Å
O ×1 at 0.5173 0.0401 0.6605; neighbours 1 V at 1.99 Å, 1 Li at 2.01 Å, 1 Sn at 2.05 Å, 1 Fe at 2.11 Å
O ×1 at 0.6882 0.8470 0.9087; neighbours 1 Fe at 2.01 Å, 1 Li at 2.07 Å, 2 Sn at 2.08 Å
O ×1 at 0.3306 0.1639 0.3964; neighbours 1 Li at 1.91 Å, 2 V at 1.91–2.29 Å, 1 Fe at 1.98 Å
O ×1 at 0.4565 0.9532 0.1581; neighbours 1 Li at 1.97 Å, 1 V at 2.01 Å, 1 Sn at 2.06 Å, 1 Fe at 2.07 Å
O ×1 at 0.4589 0.5135 0.1592; neighbours 1 Li at 1.97 Å, 1 V at 1.99 Å, 1 Fe at 2.06 Å, 1 Sn at 2.09 Å
O ×1 at 0.3207 0.6720 0.3981; neighbours 1 Li at 1.95 Å, 2 V at 1.96–2.04 Å, 1 Sn at 2.03 Å
O ×1 at 0.1778 0.8473 0.9001; neighbours 1 Li at 1.95 Å, 1 Fe at 2.02 Å, 1 V at 2.04 Å, 1 Sn at 2.08 Å
O ×1 at 0.0156 0.5180 0.1681; neighbours 2 V at 1.72–2.19 Å, 1 Li at 2.09 Å, 1 Fe at 2.33 Å
O ×1 at 0.1769 0.3339 0.9007; neighbours 1 Li at 1.94 Å, 1 Fe at 2.03 Å, 1 V at 2.03 Å, 1 Sn at 2.08 Å
Volume 298.3 Å³ per formula unit, formation energy -60.09 eV per formula unit

---

### NaSc4PS5O24
Space group P1 (No. 1), 105 atoms in the conventional cell
Cell: a = 8.685 Å, b = 8.694 Å, c = 22.495 Å, α = 89.83 °, β = 89.94 °, γ = 60.17 °
Na: neighbours 6 O at 2.36–2.67 Å
Sc: neighbours 6 O at 1.95–2.16 Å
P: neighbours 4 O at 1.52 Å
S: neighbours 4 O at 1.45–1.49 Å

Also, because of Chesed's amplifying nature it also is a good place to go when you are dealing with the laws of chance. Chance is nothing more than manifestation of something from nothing and of course that falls into the energy of abundance.

Now the lesson in Chesed is that of obedience. It is by being obedient to details or to the laws of nature that you are able to manifest abundance. When you disregard the natural processes then you go against the universe's energy of abundance and you will experience lack or poverty in that area.

Obedience to natural laws leads to obedience to your inner spiritual self. It is this self that is in harmony with the universe and this self that must eventually be followed if you want to manifest abundance in every aspect of your life. The real esoteric purpose of Chesed and in the mystery schools was to amplify and bring out the spiritual quality of obedience from within the adept. After this spiritual quality was properly cultivated the laws of abundance activated naturally and all things from life flowed to the adepts. For this reason Chesed has often been seen as a sphere of acquiring wealth or luck. However the real truth is that it was the adepts strict following to their holy inner self that lead them to manifest these things in their lives.